What is Photoshop?

Photoshop is a software used to edit, organize, store, and share photos from Adobe. It is a way to manipulate image for the web or print.

Optimize an image for the web

  1. Run Adobe Photoshop software
  2. Click File ---> Open, find the image you want to edit and click Open.
  3. You can zoom in to view the image 100% so you can accurately see how big the picture will be on the computer screen.
  4. Click File --> Save for Web & Devices...
    When you choose this option, Photoshop will automatically save your image to 72 dpi, which is a good enough resolution to show on the web site.
  5. Click a tab at the top of the dialog box to select a display option: Optimized, 2-Up, or 4-Up. Click on 2-Up.
  6. You should see two images on the screen. The left or top image is your original image, the right or bottom image is the one you want to modify and should be paying attention to. Click on the bottom image.
    If your image is portrait, you will see a left and right preview. If your image is landscape, you will see a top and bottom preview. 
  7. You want to keep your picture roughly under 60 kilobytes, maximum 100K. You need to think about how many pictures you will have on a page to calculate how big the file size for one image since it will affect how long the web page will load for the user.
  8. Change the image size. Depending on the layout, whether it is a wide (landscape) or a tall (portrait), you can adjust it to a size roughly about 300 to 500 pixels on the highest measurement (width or height). The image size is interlocked, so if you change the width, the height will adjust proportionally from the original image, and vice versa.
  9. Change the file type, whether you want to save it as a jpg, gif, or png file. See below for comparison to decide which format is suitable for your image.
  10. Change the quality for jpg image by changing the number from 1-100 or choose between: low, medium, high, very high, maximum. For gif or png image, you want test and preview it before selecting the best result for the right file size.

    When you start changing the quality, notice the number below the image changes accordingly. Pay attention on the file size and how long the image will load based on the internet speed. Default speed is 56.6Kbps modem since many people still using it. Consider your site's target audience before changing the default speed connection by clicking on the drop-down menu next to it.

(a data listing from elsewhere)
~~~
Crystal structures of CaH16C4N8Cl2O4 (calculated, ±7 meV/atom)

1) P2_1, 424.8 Å³ per formula unit, energy above the lowest 303 meV/atom
   Ca: 4 O at 2.30–2.33 Å, 2 Cl at 2.73 Å
   H: 0 to 1 H at 0.74 Å, 0 to 1 N at 1.02 Å, 0 to 1 C at 1.10 Å, 0 to 1 O at 0.97 Å
   C: 1 to 2 N at 1.22–1.35 Å, 0 to 1 H at 1.10 Å, 0 to 1 O at 1.23 Å
   N: 0 to 2 H at 1.02 Å, 0 to 1 C at 1.22–1.35 Å, 0 to 1 N at 1.31 Å
   Cl: 1 Ca at 2.73 Å
   O: 0 to 2 H at 0.97 Å, 1 Ca at 2.30–2.33 Å, 0 to 1 C at 1.23 Å
2) P2_1/c, 354.6 Å³ per formula unit, energy above the lowest 0 meV/atom
   Ca: 4 O at 2.30–2.32 Å, 2 Cl at 2.75 Å
   H: 1 N at 1.01 Å
   C: 1 O at 1.26 Å, 2 N at 1.34 Å
   N: 2 H at 1.01 Å, 1 C at 1.34 Å
   Cl: 1 Ca at 2.75 Å
   O: 1 C at 1.26 Å, 1 Ca at 2.30–2.32 Å

Crystal structures of CaH16O10

A) Cc, 221.6 Å³ per formula unit, energy above the lowest 29 meV/atom; a = 10.042 Å, b = 8.193 Å, c = 10.898 Å, β = 98.7 °
   Ca: 7 O at 2.37–2.47 Å
   H: 1 O at 0.96–1.05 Å
   O: 0 to 1 O at 1.49 Å, 0 to 2 H at 0.96–1.05 Å, 0 to 1 Ca at 2.37–2.47 Å

B) P1, 204.1 Å³ per formula unit, energy above the lowest 17 meV/atom; a = 6.067 Å, b = 6.087 Å, c = 11.164 Å, α = 90.5 °, β = 98.0 °, γ = 90.1 °
   Ca: 8 O at 2.46–2.56 Å
   H: 1 O at 0.97–1.01 Å
   O: 0 to 1 O at 1.49 Å, 0 to 2 H at 0.97–1.01 Å, 0 to 1 Ca at 2.46–2.56 Å

C) P1, 220.6 Å³ per formula unit, energy above the lowest 38 meV/atom; a = 5.572 Å, b = 7.313 Å, c = 10.855 Å, α = 89.4 °, β = 89.3 °, γ = 86.1 °
   Ca: 6 to 8 O at 2.26–2.67 Å
   H: 1 O at 0.96–1.02 Å
   O: 0 to 2 H at 0.96–1.02 Å, 0 to 1 Ca at 2.26–2.67 Å, 0 to 1 O at 1.47 Å

D) P1, 210.1 Å³ per formula unit, energy above the lowest 26 meV/atom; a = 6.134 Å, b = 6.373 Å, c = 10.758 Å, α = 92.0 °, β = 91.2 °, γ = 90.0 °
   Ca: 8 O at 2.29–2.79 Å
   H: 1 O at 0.97–1.02 Å
   O: 0 to 2 H at 0.97–1.02 Å, 0 to 1 Ca at 2.29–2.79 Å, 0 to 1 O at 1.48–1.49 Å

E) P1, 212.0 Å³ per formula unit, energy above the lowest 26 meV/atom; a = 6.162 Å, b = 6.298 Å, c = 10.932 Å, α = 88.8 °, β = 89.8 °, γ = 88.8 °
   Ca: 8 O at 2.34–2.64 Å
   H: 1 O at 0.96–1.03 Å
   O: 0 to 1 O at 1.49 Å, 0 to 2 H at 0.96–1.03 Å, 0 to 1 Ca at 2.34–2.64 Å

F) C2/c, 205.3 Å³ per formula unit, energy above the lowest 0 meV/atom; a = 8.698 Å, b = 8.714 Å, c = 10.833 Å, β = 90.4 °
   Ca: 8 O at 2.47 Å
   H: 1 O at 0.98–1.00 Å
   O: 0 to 1 O at 1.49 Å, 0 to 2 H at 0.98–1.00 Å, 0 to 1 Ca at 2.47 Å

G) Pc, 205.3 Å³ per formula unit, energy above the lowest 27 meV/atom; a = 6.104 Å, b = 6.109 Å, c = 11.164 Å, β = 99.5 °
   Ca: 8 O at 2.42–2.55 Å
   H: 1 O at 0.96–1.03 Å
   O: 0 to 1 O at 1.50 Å, 0 to 2 H at 0.96–1.03 Å, 0 to 1 Ca at 2.42–2.55 Å

H) P1, 212.6 Å³ per formula unit, energy above the lowest 41 meV/atom; a = 6.109 Å, b = 6.642 Å, c = 10.533 Å, α = 90.5 °, β = 95.8 °, γ = 90.3 °
   Ca: 7 to 8 O at 2.26–2.62 Å
   H: 1 O at 0.96–1.04 Å
   O: 0 to 2 H at 0.96–1.04 Å, 0 to 1 Ca at 2.26–2.62 Å, 0 to 1 O at 1.48 Å

Crystal structures of CaH16P3N3O12 (±20 kJ/mol)

1) P2_1/c, 340.0 Å³ per formula unit, relative energy 546.0 kJ/mol
   Ca: 6 O at 2.27–2.39 Å
   P: 4 O at 1.48–1.64 Å
   H: 0 to 1 O at 0.97–1.00 Å, 0 to 1 N at 1.02–1.04 Å
   N: 4 H at 1.02–1.04 Å
   O: 0 to 2 H at 0.97–1.00 Å, 0 to 2 P at 1.48–1.64 Å, 0 to 1 Ca at 2.27–2.39 Å

2) P2_1/c, 331.4 Å³ per formula unit, relative energy 0.0 kJ/mol
   Ca: 6 O at 2.31–2.37 Å
   P: 4 O at 1.49–1.65 Å
   H: 0 to 1 N at 1.02–1.04 Å, 0 to 1 O at 0.97 Å
   N: 4 H at 1.02–1.04 Å
~~~

    Set the quality between High to Maximum. However, High is usually acceptable, but remember to keep the checkbox on Optimized.
  11. Click on Save and choose a place to store in your computer.
    Remember to never overwrite your original image. Name your modified image with a different name. For example: mountain.jpg, if you resize it smaller, you can named it mountain-sm.jpg.

See the following image for steps #5 through 11:

Photoshop CS5 - Save for Web settings

What follows is a data listing that someone left in the text.
<<<
# Relaxed crystal structures (calculated, ±1.2 kcal/mol per atom)

### FeSb2O6
Space group P4_2/mnm (No. 136), 18 atoms in the conventional cell
Cell: a = 4.655 Å, c = 9.319 Å
Fe ×2 at 0.5000 0.5000 0.5000; neighbours 6 O at 2.05–2.09 Å
Sb ×4 at 0.5000 0.5000 0.8323; neighbours 6 O at 1.97–1.99 Å
O ×4 at 0.8118 0.8118 0.5000; neighbours 2 Sb at 1.99 Å, 1 Fe at 2.05 Å
O ×8 at 0.8003 0.8003 0.8257; neighbours 2 Sb at 1.97 Å, 1 Fe at 2.09 Å
Volume 101.0 Å³ per formula unit, formation energy -347 kcal/mol

### BaMgCuYFeO5
Space group P1 (No. 1), 10 atoms in the conventional cell
Cell: a = 3.465 Å, b = 5.473 Å, c = 8.047 Å, α = 101.47 °, β = 94.46 °, γ = 91.70 °
Ba ×1 at 0.0337 0.8166 0.9497; neighbours 5 O at 2.50–2.99 Å
Y ×1 at 0.9474 0.0935 0.5232; neighbours 6 O at 2.19–2.39 Å
Mg ×1 at 0.4313 0.6002 0.5634; neighbours 6 O at 2.07–2.27 Å
Fe ×1 at 0.6235 0.4441 0.2421; neighbours 3 O at 1.85–1.92 Å
Cu ×1 at 0.5178 0.2687 0.8529; neighbours 2 O at 1.83–1.88 Å
O ×1 at 0.9027 0.6946 0.4076; neighbours 1 Fe at 1.89 Å, 1 Y at 2.19 Å, 2 Mg at 2.24–2.27 Å
O ×1 at 0.4315 0.2371 0.3872; neighbours 1 Fe at 1.92 Å, 1 Mg at 2.20 Å, 2 Y at 2.27 Å
O ×1 at 0.9714 0.4765 0.6866; neighbours 2 Mg at 2.10–2.24 Å, 1 Y at 2.24 Å, 1 Ba at 2.52 Å
O ×1 at 0.4751 0.9682 0.6907; neighbours 1 Cu at 1.88 Å, 1 Mg at 2.07 Å, 2 Y at 2.37–2.39 Å, 2 Ba at 2.91–2.99 Å
O ×1 at 0.5323 0.5338 0.0336; neighbours 1 Cu at 1.83 Å, 1 Fe at 1.85 Å, 2 Ba at 2.50–2.51 Å
Volume 149.0 Å³ per formula unit, formation energy -555 kcal/mol

### Li3CuCPO7
Space group P2_1 (No. 4), 26 atoms in the conventional cell
Cell: a = 4.972 Å, b = 6.175 Å, c = 8.377 Å, β = 90.96 °
Li ×2 at 0.9604 0.5213 0.4960; neighbours 5 O at 1.97–2.11 Å
Li ×2 at 0.5850 0.2254 0.6904; neighbours 4 O at 1.93–2.30 Å
Li ×2 at 0.5544 0.3961 0.0391; neighbours 4 O at 1.92–2.23 Å
Cu ×2 at 0.9563 0.7480 0.7744; neighbours 5 O at 1.91–2.09 Å
P ×2 at 0.0422 0.2479 0.8452; neighbours 4 O at 1.53–1.55 Å
C ×2 at 0.4634 0.7371 0.6147; neighbours 3 O at 1.28–1.30 Å
O ×2 at 0.6315 0.7115 0.5027; neighbours 1 C at 1.28 Å, 2 Li at 1.93–2.02 Å
O ×2 at 0.2098 0.7497 0.5779; neighbours 1 C at 1.30 Å, 2 Li at 1.97–1.99 Å, 1 Cu at 2.09 Å
O ×2 at 0.9303 0.0566 0.7441; neighbours 1 P at 1.55 Å, 1 Cu at 1.93 Å, 2 Li at 2.05–2.10 Å
O ×2 at 0.9533 0.4414 0.7406; neighbours 1 P at 1.54 Å, 1 Cu at 1.91 Å, 2 Li at 2.11–2.30 Å
O ×2 at 0.5394 0.7518 0.7606; neighbours 1 C at 1.28 Å, 1 Li at 1.96 Å, 1 Cu at 2.07 Å
O ×2 at 0.3455 0.2273 0.8732; neighbours 1 P at 1.53 Å, 3 Li at 1.96–2.23 Å
O ×2 at 0.8950 0.2604 0.0034; neighbours 1 P at 1.53 Å, 1 Li at 1.92 Å, 1 Cu at 1.99 Å
Volume 128.6 Å³ per formula unit, formation energy -634 kcal/mol

### Pm2ZnPb
Space group Fm-3m (No. 225), 16 atoms in the conventional cell
Cell: a = 7.479 Å
Pm ×8 at 0.7500 0.2500 0.7500; neighbours 4 Pb at 3.24 Å, 4 Zn at 3.24 Å, 6 Pm at 3.74 Å
Zn ×4 at 0.5000 0.0000 0.5000; neighbours 8 Pm at 3.24 Å
Pb ×4 at 0.0000 0.0000 0.5000; neighbours 8 Pm at 3.24 Å
Volume 104.6 Å³ per formula unit, formation energy -49 kcal/mol


# Relaxed crystal structures (±0.05 eV per atom)

MgCo4Mn2O12
Space group Cm (No. 8), 38 atoms in the conventional cell
Cell: a = 4.850 Å, b = 8.396 Å, c = 9.391 Å, β = 99.64 °
Mg ×2 at 0.9160 0.0000 0.7461
Mn ×2 at 0.0087 0.0000 0.0317
Mn ×2 at 0.4891 0.0000 0.4816
Co ×4 at 0.5008 0.8333 0.0075
Co ×4 at 0.4940 0.3323 0.4849
O ×2 at 0.7974 0.0000 0.3841
O ×2 at 0.6503 0.0000 0.9043
O ×2 at 0.3842 0.0000 0.1143
O ×4 at 0.3608 0.3255 0.1139
>>>

Which file format to choose?

JPG or JPEG (Joint Photographic Experts Group)

GIF (Graphics Interchange Format):

PNG (Portable Network Graphics)

resources on photoshop

Below are a few resources on how to use Photoshop Elements, a cheaper and condensed version of the full Photoshop software. If you are thinking of going into the graphic design or photography or web area, you will want to get the industry-standard photoshop, which offers many more advanced tools and productivity enhancements over Photoshop Elements.

Photo Manipulation

There are numerous ways to display and allow users to manipulate the images on your site. Here are a few from least to most complex.
HTML Iframe Gallery

This may seem like old-school, and it is in many ways, but this may be what you are looking for in a straight-forward photo gallery. This example in the course files uses HTML only and employs the iframe concept seen in Calisthenics 3.

CSS Disjointed Text/Image Rollover

It may seem amazing, but it doesn't require fancy scripting or flash to make a nice looking photo gallery. These can be done with CSS only.

For pure CSS image rollovers, also consider these examples in the course files.

JavaScript-based Image Rotators

For image rotation or randomization, JavaScript is the primary tool employed. This JavaScript image rotator that fades images and is very customizable.

This one is also used on the home page of Greg's class site in the student examples section.

These are two examples of disjointed rollovers using JavaScript. These were done using the JavaScript swap image behavior from Dreamweaver.

The more easy-to-use example in the course files that was also used in the Nifty project is another good JavaScript choice.

Another commonly used JavaScript image gallery, Lightbox (or the newer, more enhanced Slimbox), also reside in the course files.

AJAX Gallery

A combination of JavaScript and XML, this one employs the XML binding process described in Calisthenics 6.

Flash-based Picture Gallery

This is a free, Flash-based gallery. It's a bit more complicated to set up, but it looks great.

Adobe Spry Examples

~~~
Relaxed crystal structure (calculated, machine-learned potential, ±0.7 kcal/mol per atom)

Li3FeF6
Space group P-31c (No. 163), 20 atoms in the conventional cell
Cell: a = 4.998 Å, c = 9.401 Å
Li ×4 at 0.3333 0.6667 0.9453; neighbours 6 F at 1.89–2.33 Å
Li ×2 at 0.0000 0.0000 0.2500; neighbours 6 F at 2.04 Å
Fe ×2 at 0.3333 0.6667 0.2500; neighbours 6 F at 1.91 Å
F ×12 at 0.0258 0.6726 0.3693; neighbours 3 Li at 1.89–2.33 Å, 1 Fe at 1.91 Å
Volume 101.7 Å³ per formula unit, formation energy -678 kcal/mol

* * *

## Crystal structures of LiBaTbSbO6 (calculated, machine-learned potential, ±6 kJ/mol)

a) Pc, 138.0 Å³ per formula unit, relative energy 0.0 kJ/mol; a = 8.193 Å, b = 8.202 Å, c = 11.553 Å, β = 134.7 °
   Ba: 12 O at 2.74–3.27 Å
   Li: 3 to 4 O at 1.99–2.23 Å
   Tb: 6 O at 2.11–2.20 Å
   Sb: 6 O at 1.96–2.02 Å
   O: 1 Sb at 1.96–2.02 Å, 0 to 1 Li at 1.99–2.23 Å, 1 Tb at 2.11–2.20 Å, 2 Ba at 2.74–3.27 Å
b) F-43m, 137.7 Å³ per formula unit, relative energy 38.7 kJ/mol; a = 8.197 Å
   Ba: 12 O at 2.90 Å
   Tb: 6 O at 2.13 Å
   Sb: 6 O at 1.97 Å
   O: 1 Sb at 1.97 Å, 1 Tb at 2.13 Å, 2 Ba at 2.90 Å

---

## Crystal structures of TbSb2 (±7 meV/atom)

a) Cmce, 80.6 Å³ per formula unit, energy above the lowest 0 meV/atom
   Tb: 9 Sb at 3.08–3.35 Å, 5 Tb at 4.27–4.29 Å
   Sb: 1 Sb at 2.83 Å, 5 Tb at 3.08–3.35 Å
   Sb: 4 Sb at 2.99–3.04 Å, 4 Tb at 3.21–3.31 Å
b) I4/mmm, 78.0 Å³ per formula unit, energy above the lowest 148 meV/atom
   Tb: 10 Sb at 3.19–3.41 Å, 4 Tb at 3.98 Å
   Sb: 1 Sb at 3.01 Å, 5 Tb at 3.19–3.41 Å

---

## Crystal structures of Tb3Sc

a) I4/mmm, 117.7 Å³ per formula unit, relative energy 1 meV/atom; a = 4.910 Å, c = 9.761 Å
   Tb (0.000, 0.500, 0.250): 8 Tb at 3.46 Å, 4 Sc at 3.46 Å
   Tb (0.500, 0.500, 0.000): 8 Tb at 3.46 Å, 4 Sc at 3.47 Å
   Sc (0.000, 0.000, 0.000): 12 Tb at 3.46 Å

b) Pm-3m, 117.7 Å³ per formula unit, relative energy 0 meV/atom; a = 4.901 Å
   Tb (0.000, 0.500, 0.500): 8 Tb at 3.47 Å, 4 Sc at 3.47 Å
   Sc (0.000, 0.000, 0.000): 12 Tb at 3.47 Å

---

## Crystal structures of TbSe (±0.3 kcal/mol)

a) Fm-3m, 46.9 Å³ per formula unit, relative energy 0.0 kcal/mol; a = 5.723 Å
   Tb (0.000, 0.000, 0.000): 6 Se at 2.86 Å
   Se (0.000, 0.500, 0.000): 6 Tb at 2.86 Å

b) R3m, 47.5 Å³ per formula unit, relative energy 2.1 kcal/mol; a = 3.929 Å, c = 21.328 Å
   Tb (0.667, 0.333, 0.517): 6 Se at 2.85–2.95 Å
   Tb (0.667, 0.333, 0.691): 6 Se at 2.81–2.92 Å
   Se (0.333, 0.667, 0.436): 6 Tb at 2.81–2.85 Å
   Se (0.333, 0.667, 0.605): 6 Tb at 2.92–2.95 Å

c) P6_3/mmc, 57.8 Å³ per formula unit, relative energy 15.3 kcal/mol; a = 4.853 Å, c = 5.669 Å
   Tb (0.333, 0.667, 0.750): 5 Se at 2.80–2.83 Å
   Se (0.333, 0.667, 0.250): 5 Tb at 2.80–2.83 Å

---

## Mixtures of solids and their lowest-energy products at 0 K

4 Tb2Se3 + 4 H2Se → 4 H2 + Se + Tb8Se15   -102 ± 160 kJ/mol
Yb2S3 + Tm → TmS + 2 YbS   -367 ± 20 kJ/mol
3 TcI4 + 4 Y → 3 Tc + 4 YI3   -2351 ± 40 kJ/mol
6 PI3 + 9 Fe → 7 FeI2 + 2 FeP2 + 2 PI2   -1006 ± 60 kJ/mol
Tl2S + Tb2S3 → 2 TlTbS2   -36 ± 18 kJ/mol
2 Al2O3 + 4 Eu → EuAl2 + 2 EuO + EuAl2O4   -270 ± 30 kJ/mol

---

## Numbers of Se neighbours of Tb, 114 sites with Se alone

neighbours  share
8           58%
6           23%
7           11%
9           8%
other       1%

---

## Mixtures of solids and their lowest-energy products at 0 K

Tb2Se3 + Zn: no products of lower energy found

RbF + DyF3: no products of lower energy found

IrO2 + 2 ReO2 ⟶ Ir + 2 ReO3
~~~
(end of the data)

These are some other Spry examples, including an image gallery. Unfortunately, Adobe doesn't give too much info on how to construct these.